+++
Crystal structures (computed, ±1.2 kcal/mol per atom)

SrCoTbNdO6
Space group F-43m (No. 216), 40 atoms in the conventional cell
Cell: a = 7.906 Å
Sr ×4 at 0.5000 0.5000 0.5000; neighbours 12 O at 2.80 Å
Tb ×4 at 0.7500 0.2500 0.2500; neighbours 6 O at 2.08 Å
Nd ×4 at 0.0000 0.0000 0.0000; neighbours 12 O at 2.80 Å
Co ×4 at 0.2500 0.2500 0.2500; neighbours 6 O at 1.87 Å
O ×24 at 0.7500 0.5133 0.2500; neighbours 1 Co at 1.87 Å, 1 Tb at 2.08 Å, 2 Nd at 2.80 Å, 2 Sr at 2.80 Å
Volume 123.5 Å³ per formula unit, formation energy -647 kcal/mol
Same arrangement of atoms: SrEuDyFeO6, NaSrInWO6, CaPrFeZrO6, BaZnLaTaO6

Nd12Co6Pb
Space group Im-3 (No. 204), 38 atoms in the conventional cell
Cell: a = 9.869 Å
Nd ×24 at 0.8035 0.5000 0.6942; neighbours 4 Co at 2.70–3.55 Å, 1 Pb at 3.56 Å, 10 Nd at 3.59–3.88 Å
Co ×12 at 0.0000 0.6148 0.5000; neighbours 1 Co at 2.27 Å, 8 Nd at 2.70–3.55 Å
Pb ×2 at 0.5000 0.5000 0.5000; neighbours 12 Nd at 3.56 Å
Volume 480.7 Å³ per formula unit, formation energy -88 kcal/mol
Same arrangement of atoms: Nd12Co6Sn, Y12Ni6In, Dy12Ni6Pb, Pr12Ni6Pb

PrNdCo10
Space group Pmmm (No. 47), 12 atoms in the conventional cell
Cell: a = 3.948 Å, b = 5.000 Å, c = 8.663 Å
Pr ×1 at 0.0000 0.5000 0.5000; neighbours 18 Co at 2.89–3.19 Å, 4 Pr at 3.95–5.00 Å, 4 Nd at 5.00 Å
Nd ×1 at 0.0000 0.0000 0.0000; neighbours 18 Co at 2.88–3.19 Å, 4 Nd at 3.95–5.00 Å, 4 Pr at 5.00 Å
Co ×2 at 0.0000 0.0000 0.3330; neighbours 9 Co at 2.44–2.89 Å, 1 Nd at 2.88 Å, 2 Pr at 2.89 Å
Co ×2 at 0.0000 0.5000 0.8336; neighbours 9 Co at 2.44–2.89 Å, 2 Nd at 2.89 Å, 1 Pr at 2.89 Å
Co ×1 at 0.5000 0.0000 0.5000; neighbours 8 Co at 2.45–2.50 Å, 4 Pr at 3.19 Å
Co ×1 at 0.5000 0.5000 0.0000; neighbours 8 Co at 2.44–2.50 Å, 4 Nd at 3.19 Å
Co ×4 at 0.5000 0.2493 0.2492; neighbours 8 Co at 2.44–2.51 Å, 2 Nd at 3.18 Å, 2 Pr at 3.19 Å
Volume 171.0 Å³ per formula unit, formation energy -16 kcal/mol

* * *

Crystal structures (±0.05 eV per atom)

### NdCoSb3
Space group Pbcm (No. 57), 40 atoms in the conventional cell
Cell: a = 12.577 Å, b = 6.084 Å, c = 12.020 Å
Nd ×4 at 0.3049 0.2249 0.7500; neighbours 9 Sb at 3.18–3.29 Å, 2 Co at 3.27 Å, 4 Nd at 4.17–4.39 Å
Nd ×4 at 0.6997 0.2500 0.5000; neighbours 9 Sb at 3.19–3.43 Å, 2 Co at 3.50 Å, 4 Nd at 4.17–4.39 Å
Co ×8 at 0.0982 0.0393 0.3642; neighbours 6 Sb at 2.56–2.61 Å, 1 Co at 2.74 Å, 2 Nd at 3.27–3.50 Å
Sb ×4 at 0.7839 0.2334 0.7500; neighbours 2 Co at 2.61 Å, 1 Sb at 3.02 Å, 4 Nd at 3.19–3.29 Å
Sb ×4 at 0.9417 0.6078 0.7500; neighbours 4 Co at 2.56–2.60 Å, 3 Sb at 3.02–3.31 Å, 1 Nd at 3.18 Å
Sb ×4 at 0.2228 0.2500 0.5000; neighbours 2 Co at 2.60 Å, 1 Sb at 3.15 Å, 4 Nd at 3.18 Å
Sb ×4 at 0.0275 0.7500 0.5000; neighbours 4 Co at 2.56–2.61 Å, 5 Sb at 3.12–3.31 Å, 1 Nd at 3.43 Å
Sb ×8 at 0.5028 0.9866 0.6241; neighbours 4 Sb at 2.99–3.04 Å, 4 Nd at 3.25–3.31 Å
Volume 115.0 Å³ per formula unit, formation energy -3.51 eV per formula unit

---

### Nd2CoSb4
Space group P-4m2 (No. 115), 7 atoms in the conventional cell
Cell: a = 4.337 Å, c = 9.491 Å
Nd ×2 at 0.0000 0.5000 0.7369; neighbours 2 Co at 3.12 Å, 9 Sb at 3.24–3.44 Å, 4 Nd at 4.34 Å
Co ×1 at 0.0000 0.0000 0.5000; neighbours 4 Sb at 2.47 Å, 4 Nd at 3.12 Å
Sb ×2 at 0.0000 0.5000 0.3747; neighbours 2 Co at 2.47 Å, 5 Nd at 3.24–3.44 Å
Sb ×1 at 0.0000 0.0000 0.0000; neighbours 4 Sb at 3.07 Å, 4 Nd at 3.31 Å
Sb ×1 at 0.5000 0.5000 0.0000; neighbours 4 Sb at 3.07 Å, 4 Nd at 3.31 Å
Volume 178.5 Å³ per formula unit, formation energy -5.95 eV per formula unit
+++

Keep only the lines further up with "formula".

Volume 123.5 Å³ per formula unit, formation energy -647 kcal/mol
Volume 480.7 Å³ per formula unit, formation energy -88 kcal/mol
Volume 171.0 Å³ per formula unit, formation energy -16 kcal/mol
Volume 115.0 Å³ per formula unit, formation energy -3.51 eV per formula unit
Volume 178.5 Å³ per formula unit, formation energy -5.95 eV per formula unit